Can I make a living with freelance writing and editing?
Lately I’ve been besieged with questions about writing and editing for a living. Let me tackle a handful of them…
One person wrote and said, “I’ve been writing for six years, and I’m trying to establish myself as a paid freelance editor with a book publisher or magazine. I hear companies are outsourcing a lot of editing. What advice can you give me for getting started? Is it possible to break into an industry that relies so much on in-house connections and networking?”
Publishers seem to always be on the hunt for good freelance editors. Just this week I spoke to two Associate Publishers who both expressed the need for more outside copy-editors and proofers. In these tough economic times, publishers are going to be sending even more projects to outside editors — thus saving themselves the cost of paying benefits to employees. So if you want to generate some extra income doing editorial work, the first thing I’d suggest is that you become a proficient editor. Make sure you can copy-edit quickly and thoroughly, then contact publishers to begin looking for work.
It’s true publishing relies on networking… which makes it just like every other business in America. I don’t think publishing is any different from any other industry — all of us do business most often with those we know and trust. So that means if you want them to hire you as a freelance editor, you need to invest in networking with publishers and editors. Go meet them at conferences. Introduce yourself at industry events. Email them a friendly note and ask to introduce yourself over coffee. Get face to face and let them see you’re a normal, friendly, capable person. Then show them your work or ask to take their in-house editing test. Most houses have either a copy-editing test, or a developmental editing test, or both. Once you’ve shown them you’re able to do the work, ask them to try you out on a small project. (When I was getting started, I told publishers I’d do the first job for free, just to show them I could do it. They all insisted on paying, but at least they saw me make the offer and have the confidence to suggest it.) You will probably need business cards, stationery, and a bank account in a company name (“Danielle’s Editorial Service”). That makes it easier for the accountant types to prove you’re legit at tax time. Be willing to take on small jobs at first — especially copy-editing jobs. If you prove yourself able to do the work, and charge a reasonable amount, you can begin to develop regular business with certain houses.
Another writer asked, “You once said you had worked with speakers, turning their speeches into chapters. I’m in the midst of doing that myself for the first time as a freelance writer — can you offer some helpful tips?”
Yeah: Invest in technology so you can start and stop the speaker and catch everything they say. Learn to type fast. At first just get all the speaker’s words down onto the page, then go back through it and reshape it so that it reads like a chapter instead of a speech. (This is important. You probably own a lot of self-help books. How many books of speeches do you own? Not many.) As you write out each paragraph or section, read it out loud. Your ear will tell you where it doesn’t sound right. As often as possible, try to keep the speaker’s outline and sequence of thoughts. Don’t bother typing in asides or extraneous comments the speaker makes. Be aware that most spoken stories seem to ramble when put onto a page — you’re going to have to tighten those up. And many spoken jokes don’t translate well into print, so make sure any joke you include is both funny and clear.
Keep in mind that every speech should have a beginning, a middle, and an end… Your speaker is probably fine on the middle content, but you may have to punch up the beginning and the end to make it work in print. Once you’ve done this and have it at the draft stage, run it by the speaker to make sure he or she is happy. Skip over the speeches that requires you to reshape the arguments — leave those until the end. If you gain the speaker’s trust doing the easy chapters, you’ll find you have a lot more leeway to reshape a weak speech into a strong chapter. Remember that you can’t make a silk purse out of a sow’s ear — a lousy speech isn’t going to make a great chapter, no matter how hard you try.
And there’s something important that needs to be added: If the speaker asks you to insert a bunch of our own material to strengthen and fill out the body of the text, insist on a writing credit. Don’t be bullied, and don’t buy into the argument that “having a collaborator’s name on the book will weaken sales.” That’s bull. I used to make my living writing collaborative books, and on more than one occasion I had a high-profile speaker ask me to include my own material. He then published it in his book under his own name, and got credit for my work. After a couple times, I wised up. If it’s the speaker’s content, I’m happy to reshape it into a book, take my check, and be happy. But if I’m adding content, I’m the writer, and I should get credit for writing. There is zero evidence to suggest that having a book cover read, “Howie Hendricks with Chip MacGregor” will sell any worse than having the cover with just Howie’s name on it. In fact, if you look at most general market books by celebrities, you’ll find they always include the collaborator’s name. Insist on getting the credit so that it furthers your writing career.
By the way, if there is an easy way to make a living at writing & editing, I’ve yet to find it. So for all the folks who have written to ask, “What’s the easiest way to make a living at writing?,” I suggest the answer is simple: Write a bestseller. That’s the best idea…
Chip, this is incredibly timely, as I’m at the point of either having to supplement my article writing with editing, etc. or find a full-time job in a related field. There are a few freelance writers that are making a decent living without having a job as a writing teacher, editor, or some other role in publishing.
Do you happen to know of any freelance writers who focus on the Christian market that have figured out how to sustain themselves BEFORE they had other streams of income like book sales, royalties, and speaking fees?
Well… me. But that was a long time ago, Steve. The print magazine avenues have dried up. There are certainly people who do marketing writing and copy-editing to help pay the bills, or who do book doctoring or substantive editing to help make it through the lean times.
Hmm… should have interviewed you for my piece in Advanced Christian Writer a couple of issues ago. I’d be interested in anything you wrote or taught on freelance writing. (Any writer’s seminar CDs out there from when you did that?)
Thanks also for confirming the diversification I need to do in my writing business and the additional ideas.
Chip, your first answer here is spot on. Years ago, during a slow period as a freelancer, I contacted a number of book publishers with my resume (I’d been a newspaper reporter and editor and a magazine editor). Eventually (it was more than a year later!), one of them called me and we talked. He offered me an editing job. He liked the work and eventually I’ve become his go-to guy for editing and ghostwriting. It’s been a very lucrative corner of my work. You’ve got to know something, but it’s even more important to know somebody who can use what you know. Network!
I agree, Robin. Thanks for sharing your personal story.
Now I’m curious. Did you collaborate with Howie? He’s an elder at our church (among other things, including still being at Dallas Theological Seminary).
I did. Years ago, Richard — maybe 20 years ago.

**Task**
Copy the lines below exactly.

**Data**
'''
Vibrations, computed (gas phase, harmonic)

COc1cncc(OC(C)=O)c1, C8H9NO3:

Harmonic vibrations (cm^-1): 33, 61, 90, 93, 103, 215, 230, 263, 292, 328, 395, 460, 479, 537, 576, 582, 609, 679, 712, 754, 869, 892, 918, 946, 983, 1035, 1036, 1071, 1083, 1176, 1184, 1192, 1221, 1247, 1271, 1322, 1354, 1410, 1465, 1480, 1481, 1487, 1501, 1508, 1519, 1633, 1640, 1822, 3024, 3068, 3094, 3143, 3165, 3185, 3186, 3196, 3242
Zero-point energy: 427.9 kJ/mol
Entropy at 298.15 K (vibrations below 60 cm^-1 counted as 60): 446.2 J/(mol K)
Rotational constants (GHz): 1.585, 0.625, 0.474

CS(=O)(=O)c1cncc(-c2ccccc2)c1, C12H11NO2S:

Harmonic vibrations (cm^-1): 28, 47, 74, 93, 120, 172, 214, 239, 267, 274, 317, 332, 369, 411, 429, 446, 500, 528, 546, 596, 623, 629, 690, 710, 722, 771, 779, 847, 860, 922, 940, 966, 975, 977, 990, 991, 1009, 1017, 1040, 1044, 1072, 1104, 1128, 1175, 1182, 1197, 1205, 1251, 1307, 1318, 1350, 1353, 1358, 1382, 1438, 1458, 1462, 1468, 1490, 1538, 1602, 1630, 1634, 1654, 3060, 3166, 3174, 3176, 3180, 3183, 3192, 3194, 3200, 3202, 3211
Zero-point energy: 545.4 kJ/mol
Entropy at 298.15 K (vibrations below 60 cm^-1 counted as 60): 489.7 J/(mol K)
Rotational constants (GHz): 1.129, 0.247, 0.218

CS(=O)(=O)c1cncc(C(N)=O)c1, C7H8N2O3S:

Harmonic vibrations (cm^-1): 33, 49, 102, 116, 159, 207, 230, 258, 285, 319, 361, 372, 400, 421, 445, 513, 534, 552, 572, 624, 685, 712, 765, 781, 870, 941, 970, 976, 979, 1008, 1041, 1094, 1129, 1148, 1183, 1217, 1259, 1334, 1354, 1381, 1388, 1455, 1459, 1462, 1467, 1609, 1629, 1641, 1765, 3060, 3166, 3177, 3190, 3199, 3204, 3600, 3731
Zero-point energy: 404.2 kJ/mol
Entropy at 298.15 K (vibrations below 60 cm^-1 counted as 60): 459.1 J/(mol K)
Rotational constants (GHz): 1.459, 0.428, 0.360

CS(=O)(=O)c1cncc(CO)c1, C7H9NO3S:

Harmonic vibrations (cm^-1): 28, 35, 101, 124, 182, 215, 240, 255, 259, 310, 323, 396, 431, 437, 472, 539, 559, 612, 692, 719, 781, 893, 927, 968, 976, 980, 990, 1036, 1046, 1080, 1125, 1176, 1184, 1224, 1252, 1270, 1281, 1340, 1353, 1382, 1442, 1459, 1462, 1472, 1479, 1522, 1614, 1641, 3009, 3049, 3059, 3161, 3165, 3175, 3196, 3213, 3858
Zero-point energy: 419.7 kJ/mol
Entropy at 298.15 K (vibrations below 60 cm^-1 counted as 60): 449.4 J/(mol K)
Rotational constants (GHz): 1.440, 0.553, 0.443

CS(=O)(=O)c1cncc(S)c1, C6H7NO2S2:

Harmonic vibrations (cm^-1): 32, 103, 130, 131, 186, 213, 245, 264, 310, 325, 403, 434, 456, 470, 539, 568, 662, 711, 771, 840, 906, 944, 949, 970, 976, 979, 1037, 1127, 1135, 1185, 1217, 1249, 1339, 1353, 1386, 1445, 1456, 1461, 1462, 1596, 1613, 2714, 3060, 3165, 3166, 3176, 3194, 3200
Zero-point energy: 330.5 kJ/mol
Entropy at 298.15 K (vibrations below 60 cm^-1 counted as 60): 432.6 J/(mol K)
Rotational constants (GHz): 1.704, 0.511, 0.431

CSc1cncc(C(=O)O)c1, C7H7NO2S:

Harmonic vibrations (cm^-1): 47, 58, 128, 141, 185, 237, 252, 332, 360, 426, 431, 473, 527, 605, 638, 694, 710, 749, 782, 870, 916, 946, 976, 978, 991, 1038, 1128, 1134, 1180, 1235, 1268, 1338, 1362, 1392, 1451, 1476, 1478, 1494, 1606, 1627, 1799, 3048, 3139, 3153, 3162, 3212, 3221, 3778
Zero-point energy: 347.9 kJ/mol
Entropy at 298.15 K (vibrations below 60 cm^-1 counted as 60): 423.2 J/(mol K)
Rotational constants (GHz): 1.736, 0.619, 0.458


Acidities, calculated (isolated molecules, 298.15 K, ±0.4 kcal/mol):

**COCOC(=O)C(C)O**

| ion formed | atom | deprotonation enthalpy (kcal/mol) |
| --- | --- | --- |
| COCOC(=O)[C-](C)O | C | 365.1 |
| COCOC(=O)C(C)[O-] | O | 368.7 |
'''

**Answer**
Vibrations, computed (gas phase, harmonic)

COc1cncc(OC(C)=O)c1, C8H9NO3:

Harmonic vibrations (cm^-1): 33, 61, 90, 93, 103, 215, 230, 263, 292, 328, 395, 460, 479, 537, 576, 582, 609, 679, 712, 754, 869, 892, 918, 946, 983, 1035, 1036, 1071, 1083, 1176, 1184, 1192, 1221, 1247, 1271, 1322, 1354, 1410, 1465, 1480, 1481, 1487, 1501, 1508, 1519, 1633, 1640, 1822, 3024, 3068, 3094, 3143, 3165, 3185, 3186, 3196, 3242
Zero-point energy: 427.9 kJ/mol
Entropy at 298.15 K (vibrations below 60 cm^-1 counted as 60): 446.2 J/(mol K)
Rotational constants (GHz): 1.585, 0.625, 0.474

CS(=O)(=O)c1cncc(-c2ccccc2)c1, C12H11NO2S:

Harmonic vibrations (cm^-1): 28, 47, 74, 93, 120, 172, 214, 239, 267, 274, 317, 332, 369, 411, 429, 446, 500, 528, 546, 596, 623, 629, 690, 710, 722, 771, 779, 847, 860, 922, 940, 966, 975, 977, 990, 991, 1009, 1017, 1040, 1044, 1072, 1104, 1128, 1175, 1182, 1197, 1205, 1251, 1307, 1318, 1350, 1353, 1358, 1382, 1438, 1458, 1462, 1468, 1490, 1538, 1602, 1630, 1634, 1654, 3060, 3166, 3174, 3176, 3180, 3183, 3192, 3194, 3200, 3202, 3211
Zero-point energy: 545.4 kJ/mol
Entropy at 298.15 K (vibrations below 60 cm^-1 counted as 60): 489.7 J/(mol K)
Rotational constants (GHz): 1.129, 0.247, 0.218

CS(=O)(=O)c1cncc(C(N)=O)c1, C7H8N2O3S:

Harmonic vibrations (cm^-1): 33, 49, 102, 116, 159, 207, 230, 258, 285, 319, 361, 372, 400, 421, 445, 513, 534, 552, 572, 624, 685, 712, 765, 781, 870, 941, 970, 976, 979, 1008, 1041, 1094, 1129, 1148, 1183, 1217, 1259, 1334, 1354, 1381, 1388, 1455, 1459, 1462, 1467, 1609, 1629, 1641, 1765, 3060, 3166, 3177, 3190, 3199, 3204, 3600, 3731
Zero-point energy: 404.2 kJ/mol
Entropy at 298.15 K (vibrations below 60 cm^-1 counted as 60): 459.1 J/(mol K)
Rotational constants (GHz): 1.459, 0.428, 0.360

CS(=O)(=O)c1cncc(CO)c1, C7H9NO3S:

Harmonic vibrations (cm^-1): 28, 35, 101, 124, 182, 215, 240, 255, 259, 310, 323, 396, 431, 437, 472, 539, 559, 612, 692, 719, 781, 893, 927, 968, 976, 980, 990, 1036, 1046, 1080, 1125, 1176, 1184, 1224, 1252, 1270, 1281, 1340, 1353, 1382, 1442, 1459, 1462, 1472, 1479, 1522, 1614, 1641, 3009, 3049, 3059, 3161, 3165, 3175, 3196, 3213, 3858
Zero-point energy: 419.7 kJ/mol
Entropy at 298.15 K (vibrations below 60 cm^-1 counted as 60): 449.4 J/(mol K)
Rotational constants (GHz): 1.440, 0.553, 0.443

CS(=O)(=O)c1cncc(S)c1, C6H7NO2S2:

Harmonic vibrations (cm^-1): 32, 103, 130, 131, 186, 213, 245, 264, 310, 325, 403, 434, 456, 470, 539, 568, 662, 711, 771, 840, 906, 944, 949, 970, 976, 979, 1037, 1127, 1135, 1185, 1217, 1249, 1339, 1353, 1386, 1445, 1456, 1461, 1462, 1596, 1613, 2714, 3060, 3165, 3166, 3176, 3194, 3200
Zero-point energy: 330.5 kJ/mol
Entropy at 298.15 K (vibrations below 60 cm^-1 counted as 60): 432.6 J/(mol K)
Rotational constants (GHz): 1.704, 0.511, 0.431

CSc1cncc(C(=O)O)c1, C7H7NO2S:

Harmonic vibrations (cm^-1): 47, 58, 128, 141, 185, 237, 252, 332, 360, 426, 431, 473, 527, 605, 638, 694, 710, 749, 782, 870, 916, 946, 976, 978, 991, 1038, 1128, 1134, 1180, 1235, 1268, 1338, 1362, 1392, 1451, 1476, 1478, 1494, 1606, 1627, 1799, 3048, 3139, 3153, 3162, 3212, 3221, 3778
Zero-point energy: 347.9 kJ/mol
Entropy at 298.15 K (vibrations below 60 cm^-1 counted as 60): 423.2 J/(mol K)
Rotational constants (GHz): 1.736, 0.619, 0.458


Acidities, calculated (isolated molecules, 298.15 K, ±0.4 kcal/mol):

**COCOC(=O)C(C)O**

| ion formed | atom | deprotonation enthalpy (kcal/mol) |
| --- | --- | --- |
| COCOC(=O)[C-](C)O | C | 365.1 |
| COCOC(=O)C(C)[O-] | O | 368.7 |